=====
Mixtures of solids and their lowest-energy products at 0 K (calculated)

AuBr3 + Sm → Au + SmBr3   -789 ± 10 kJ/mol
Li2Se + HgSe: no products of lower energy found
In2Te3 + 2 Tm → 2 In + Tm2Te3   -593 ± 30 kJ/mol
2 AlN + 3 Er → ErAl2 + 2 ErN   -290 ± 60 kJ/mol

* * *

ScBr3 + MnBr2: no products of lower energy found

ReCl4 + AlCl3: no products of lower energy found

EuS + Pd: no products of lower energy found

* * *

3 SnF2 + 2 Sm ⟶ 3 Sn + 2 SmF3   -1339 ± 20 kJ/mol
6 MgF2 + 7 Dy ⟶ 4 DyF3 + 3 Mg2Dy   -119 ± 50 kJ/mol

-----

# Crystal structures (computed, ±5 kJ/mol per atom)

### LiZr2Se2O2
Space group P-4m2 (No. 115), 7 atoms in the conventional cell
Cell: a = 3.578 Å, c = 8.865 Å
Li ×1 at 0.0000 0.0000 0.0000; neighbours 4 Se at 2.54 Å
Zr ×2 at 0.5000 0.0000 0.6348; neighbours 4 O at 2.15 Å, 4 Se at 2.91 Å
Se ×2 at 0.5000 0.0000 0.2032; neighbours 2 Li at 2.54 Å, 4 Zr at 2.91 Å
O ×1 at 0.5000 0.5000 0.5000; neighbours 4 Zr at 2.15 Å
O ×1 at 0.0000 0.0000 0.5000; neighbours 4 Zr at 2.15 Å
Volume 113.5 Å³ per formula unit, formation energy -1615 kJ/mol

### CeFeZn2
Space group P4/mmm (No. 123), 4 atoms in the conventional cell
Cell: a = 3.765 Å, c = 4.891 Å
Ce ×1 at 0.5000 0.5000 0.0000; neighbours 4 Fe at 2.66 Å, 8 Zn at 3.09 Å, 6 Ce at 3.76–4.89 Å
Zn ×2 at 0.0000 0.5000 0.5000; neighbours 4 Zn at 2.66 Å, 4 Ce at 3.09 Å, 4 Fe at 3.09 Å
Fe ×1 at 0.0000 0.0000 0.0000; neighbours 4 Ce at 2.66 Å, 8 Zn at 3.09 Å
Volume 69.3 Å³ per formula unit, formation energy 23 kJ/mol

### RbNdS2O12
Space group P2_1/c (No. 14), 64 atoms in the conventional cell
Cell: a = 6.516 Å, b = 16.977 Å, c = 8.592 Å, β = 97.60 °
Rb ×4 at 0.3006 0.2345 0.2392; neighbours 14 O at 2.86–3.75 Å
Nd ×4 at 0.8166 0.3887 0.0547; neighbours 10 O at 2.37–2.83 Å
S ×4 at 0.8578 0.2160 0.9495; neighbours 4 O at 1.45–1.50 Å
S ×4 at 0.2800 0.4372 0.0884; neighbours 4 O at 1.47–1.49 Å
O ×4 at 0.6915 0.1429 0.2532; neighbours 1 Nd at 2.67 Å, 1 Rb at 2.97 Å
O ×4 at 0.1355 0.4468 0.9400; neighbours 1 S at 1.49 Å, 2 Nd at 2.61–2.81 Å, 1 Rb at 3.75 Å
O ×4 at 0.3367 0.7570 0.5232; neighbours 1 S at 1.49 Å, 1 Nd at 2.50 Å, 2 Rb at 2.92–3.50 Å
O ×4 at 0.7235 0.4636 0.3315; neighbours 1 O at 1.28 Å, 1 Nd at 2.83 Å
O ×4 at 0.3356 0.0648 0.0303; neighbours 1 O at 1.26 Å, 1 Rb at 3.42 Å
O ×4 at 0.9159 0.1530 0.0595; neighbours 1 S at 1.45 Å, 1 Rb at 3.09 Å
O ×4 at 0.1553 0.4073 0.2067; neighbours 1 S at 1.47 Å, 1 Nd at 2.43 Å, 1 Rb at 3.08 Å
O ×4 at 0.8360 0.3110 0.2855; neighbours 1 S at 1.47 Å, 1 Nd at 2.37 Å, 2 Rb at 3.37–3.69 Å
O ×4 at 0.0185 0.2800 0.9701; neighbours 1 S at 1.50 Å, 1 Nd at 2.43 Å, 2 Rb at 2.86–2.89 Å
O ×4 at 0.3675 0.5153 0.1301; neighbours 1 S at 1.47 Å, 1 Nd at 2.47 Å
O ×4 at 0.2560 0.0374 0.1443; neighbours 2 O at 1.26–1.28 Å, 1 Rb at 3.45 Å
O ×4 at 0.4453 0.3805 0.0704; neighbours 1 S at 1.47 Å, 1 Nd at 2.44 Å, 2 Rb at 3.08–3.48 Å
Volume 235.5 Å³ per formula unit, formation energy -2296 kJ/mol

-----

Crystal structures (calculated, ±0.03 eV per atom)

In2Ge2O7
Space group Fd-3m (No. 227), 88 atoms in the conventional cell, origin choice 2
Cell: a = 9.670 Å
In ×16 at 0.0000 0.2500 0.7500; neighbours 8 O at 2.09–2.38 Å
Ge ×16 at 0.0000 0.2500 0.2500; neighbours 6 O at 1.87 Å
O ×8 at 0.6250 0.6250 0.6250; neighbours 4 In at 2.09 Å
O ×48 at 0.8750 0.3750 0.5792; neighbours 2 Ge at 1.87 Å, 2 In at 2.38 Å
Volume 113.0 Å³ per formula unit, formation energy -21.70 eV per formula unit

---

Sr2MgLa2MnO8
Space group P4/mmm (No. 123), 14 atoms in the conventional cell
=====

One line above contains "115),". Quote it in full.

Space group P-4m2 (No. 115), 7 atoms in the conventional cell